Input:
____________
## Mixtures of solids and their lowest-energy products at 0 K (computed, from a machine-learned potential)

Gd2S3 + Er = ErS + 2 GdS
Formation energies (kJ/mol): Gd2S3 -1155.3; Er 0.0; ErS -435.7; GdS -442.7.
ΔE = 1×(-435.7) + 2×(-442.7) − 1×(-1155.3) − 1×(0.0) ≈ -166 ± 20 kJ/mol

CoO + Pb: no products of lower energy found

21 PdSe2 + 28 Al = 6 Pd2Al + 11 Al2Se3 + 9 PdSe
Formation energies (kJ/mol): PdSe2 -94; Al 0; Pd2Al -253; Al2Se3 -508; PdSe -75.
ΔE = 6×(-253) + 11×(-508) + 9×(-75) − 21×(-94) − 28×(0) = -5807 ± 150 kJ/mol

NiI2 + Mg = Ni + MgI2
Formation energies (kJ/mol): NiI2 -97.9; Mg 0.0; Ni 0.0; MgI2 -367.5.
ΔE = 1×(0.0) + 1×(-367.5) − 1×(-97.9) − 1×(0.0) ≈ -270 ± 8 kJ/mol

Sc2Te3 + Cu: no products of lower energy found

2 Ag2Se + Th = 4 Ag + ThSe2
Formation energies (kJ/mol): Ag2Se -41.4; Th 0.0; Ag 0.0; ThSe2 -585.2.
ΔE = 4×(0.0) + 1×(-585.2) − 2×(-41.4) − 1×(0.0) ≈ -502 ± 30 kJ/mol

12 ZnTe + 9 Tm = 4 Tm2Te3 + TmZn12
Formation energies (kJ/mol): ZnTe -117.17; Tm 0.00; Tm2Te3 -782.33; TmZn12 -216.66.
ΔE = 4×(-782.33) + 1×(-216.66) − 12×(-117.17) − 9×(0.00) ≈ -1940 ± 120 kJ/mol

BeBr2 + TcBr4: no products of lower energy found

* * *

CdCl2 + EuCl2: no products of lower energy found
2 Sb2O5 + 5 Sn = 4 Sb + 5 SnO2   −8.87 ± 0.4 eV
Ga2Se3 + In = 2 GaSe + InSe   −0.39 ± 0.2 eV
3 GeTe + 2 Nd = 3 Ge + Nd2Te3   −8.22 ± 0.3 eV
PbBr2 + Ga: no products of lower energy found
BeF2 + Ir: no products of lower energy found
ZrS2 + Na2S = Na2ZrS3   −1.09 ± 0.14 eV
NaI + AgI: no products of lower energy found

* * *

TlF + SnF2 -> TlSnF3   -21 ± 4 kJ/mol
Gd2O3 + B2O3 -> 2 GdBO3   -173 ± 16 kJ/mol
PF5 + FeF2: no products of lower energy found
InBr3 + CoBr2: no products of lower energy found

* * *

La2S3 + Lu -> 2 LaS + LuS   -30 ± 5 kcal/mol
CeF4 + 2 Ag -> Ag2F + CeF3   -5 ± 3 kcal/mol
CoF3 + VF5: no products of lower energy found
K2Se + PdSe -> K2PdSe2   -13 ± 3 kcal/mol
PtO2 + OsO2: no products of lower energy found
CuF2 + Mg -> Cu + MgF2   -140 ± 1.8 kcal/mol

* * *

KCl + Ir: no products of lower energy found
BaSe + ThSe2: no products of lower energy found
K2Se + 2 GeSe ⟶ Ge + K2GeSe3   -29 ± 6 kcal/mol
PdF4 + 2 Mg ⟶ Pd + 2 MgF2   -408 ± 3 kcal/mol
PaCl5 + Rh: no products of lower energy found
BaS + Ho: no products of lower energy found

* * *

10 CeTe2 + Nd2Te3 = Ce10Te19 + 2 NdTe2   −20 ± 100 kJ/mol
PdCl2 + TcCl4: no products of lower energy found
RbBr + AcBr3: no products of lower energy found
6 AsF5 + 10 Tl = 5 AsF3 + 9 TlF + TlAsF6   −1387 ± 80 kJ/mol

* * *

# Crystal structures (calculated, ±5 kJ/mol per atom)

KYMo2O8
Space group Pbcn (No. 60), 48 atoms in the conventional cell
Cell: a = 5.063 Å, b = 18.083 Å, c = 7.892 Å
K ×4 at 0.5000 0.2282 0.7500; neighbours 8 O at 2.67–3.37 Å
Y ×4 at 0.0000 0.4945 0.7500; neighbours 8 O at 2.28–2.48 Å
Mo ×8 at 0.9792 0.1016 0.5157; neighbours 6 O at 1.72–2.71 Å
O ×8 at 0.1101 0.1892 0.5215; neighbours 1 Mo at 1.72 Å, 2 K at 2.67–2.76 Å
O ×8 at 0.2492 0.0336 0.4952; neighbours 2 Mo at 1.85–2.71 Å, 2 Y at 2.37–2.48 Å
O ×8 at 0.7698 0.8991 0.8373; neighbours 1 Mo at 1.76 Å, 1 Y at 2.31 Å, 1 K at 3.37 Å
O ×8 at 0.7585 0.9055 0.1919; neighbours 2 Mo at 1.79–2.67 Å, 1 Y at 2.28 Å, 1 K at 2.79 Å
Volume 180.6 Å³ per formula unit, formation energy -2981 kJ/mol

---

MgMo2O4
Space group Imm2 (No. 44), 28 atoms in the conventional cell
Cell: a = 5.611 Å, b = 5.954 Å, c = 9.405 Å
Mg ×4 at 0.0000 0.2462 0.5035; neighbours 6 O at 2.06–2.10 Å
Mo ×2 at 0.5000 0.5000 0.6182; neighbours 4 O at 2.00–2.02 Å
____________

To do:
Count the lines above that hold "PdSe2".

Result:
3